
Advance Care Planning

The links and resources below explore a variety of resources to help make, discuss and document future healthcare wishes and decisions in your advance care planning.

Highlighted Resources

The Conversation Project

The Conversation Project is dedicated to helping people talk about their wishes for care through the end of life.

The Conversation Project® is a public engagement initiative with a goal that is both simple and transformative: to help everyone talk about their wishes for care through the end of life, so those wishes can be understood and respected.

Together we can make these difficult conversations easier. We can make sure that our own wishes, and those of the people who matter most to us (our loved ones, friends, chosen family), are both understood and respected. The Conversation Project offers free tools, guidance, and resources to begin talking with those who matter most about your and their wishes.

State Specific Resources

Other Resources


AARP features an End-of-Life Planning resource center with perspectives on starting advance care planning discussionsfacilitating discussions with adult children about end of life planning, frequently asked questions and considerations for siblings planning care for parents.  

A|D Vault/MyDirectives.com & MyDirectives MOBILE

MyDirectives.com, a service of ADVault, Inc., is a free online platform that allows consumers to digitize your voices and treatment priorities in a comprehensive legal advance care plan that is secure in the cloud and available 24/7 anywhere in the world to you, your loved ones and your medical providers. MyDirectives also features a Discussion Guide and Conversation Starters to help people have discussions with doctors, family and healthcare agents. The new MyDirectives MOBILE App makes users’ emergency advance care plans accessible even when their iPhones are locked. 

Aging With Dignity (Five Wishes)

The Five Wishes document helps individuals express care options and preferences. The advance directive meets the legal requirements in most states and is available in 20 languages for a nominal fee. Order online or call 850.681.2010.  

American Hospital Association

The American Hospital Association has advance care planning resources from some states hospital associations and a Put It In Writing brochure for patients and families to document their wishes.

American Bar Association Advance Care Planning Toolkit

Canada’s Advance Care Planning Day Initiative

Facilitating a fantastic campaign and resources, this Advance Care Planning Day initiative helps people learn how to make an advance care plan, start advance care planning with others, provides Advance Care Planning Workbooks, and has definitions to common terms used in advance care planning. They are also the creators of the widely appreciated Speak Up video.

American Society of Clinical Oncology & Cancer.net

ASCO’s patient information website Cancer.net provides advanced care planning resources and a comprehensive Advance Care Planning Workbook.  


Cake is an interactive end-of-life planning website that helps people plan ahead for healthcare, legal, funeral, and legacy decisions. A checklist guides users to create and store important documents that express their final wishes. Users can share secure access to their end-of-life plan, which can be created with the Conversation Starter Guide, with anyone who has an email address. Cake’s mission is to empower everyone to receive end-of-life care that aligns with their values and wishes. Create a free Cake plan.

Cake also hosts a free, comprehensive resource where visitors can download advance directives by US state.


CaringInfo, a program of the National Hospice and Palliative Care Organization, offers free, state-specific advance directives for all 50 states and DC that meet the legal requirements for each state.  Download individual copies for free or call 800.658.8898 to have a copy mailed to you. Also access resources for advance care planning, caregiving, grief, hospice, pain and palliative care. 

Center for Practical Bioethics

Caring Conversations is a workbook to help individuals and families communicate with each other about their healthcare preferences and contains advance directive documents.  These forms are valid in every state when notarized and signed by two witnesses.  Download free resources, the Caring Conversations Workbook or call 800.344.3829 to order.   


Deathwise is passionate about motivating people to talk about, make decisions, plan for the end of their lives and then documenting their wishes in an advance directive to ensure their preferences are communicated to their medical services providers, family and friends. Wise Conversations provides trained coaches to meet with and guide small groups of people through conversations about clarifying choices and the process of completing advance directives.  Deathwise also provides free State-Specific Advance Directives. 

Engage With Grace

Engage with Grace is a movement with the goal to help people discuss what’s important to them so their end of life experience just as purposeful as the way in which they live their lives. Their movement calls on people to engage in a blog rally every Thanksgiving and also has a call to action to participate in their One Slide project. The One Slide features just five questions designed to get the conversation about end of life care started with loved ones. 


Everplans provides guides, resources and a platform to help you create a plan that contains everything your loved ones will need if something happens to you. Their site includes Checklists & Free State-Specific Advance Directives.

Go Wish Cards

Coda Alliance has a “Go Wish Game,” a card game that is a simple way to think and talk about what’s important to individuals and their family members if someone becomes seriously ill.

The Hello Game

The Hello Game is a conversation game for living and dying well. Designed as a fun, engaging way to start conversations with any group, the game is a tool suitable for players at all life stages. The game is also available for large groups through event kits.

-- calculated results --
=====
## Relaxed crystal structures (computed, ±0.05 eV per atom)

### Tb5Co19P12
Space group P-62m (No. 189), 36 atoms in the conventional cell
Cell: a = 11.996 Å, c = 3.665 Å
Tb ×2; neighbours 6 P at 2.81 Å, 12 Co at 2.99–3.52 Å, 2 Tb at 3.67 Å
Tb ×3; neighbours 8 P at 2.84–3.66 Å, 10 Co at 2.89–3.10 Å, 4 Tb at 3.67–3.87 Å
Co ×6; neighbours 4 P at 2.25–2.34 Å, 5 Co at 2.60–2.65 Å, 3 Tb at 2.98–3.00 Å
Co ×3; neighbours 5 P at 2.22–2.59 Å, 8 Co at 2.65–2.75 Å, 2 Tb at 3.52 Å
Co ×6; neighbours 4 P at 2.22–2.34 Å, 5 Co at 2.59–2.75 Å, 3 Tb at 2.99–3.10 Å
Co ×3; neighbours 4 P at 2.19–2.22 Å, 6 Co at 2.60–2.67 Å, 2 Tb at 3.01 Å
Co ×1; neighbours 3 P at 2.17 Å, 6 Tb at 2.89 Å
P ×3; neighbours 7 Co at 2.22–2.34 Å, 2 Tb at 2.84 Å
P ×6; neighbours 7 Co at 2.19–2.59 Å, 3 Tb at 2.81–3.66 Å
P ×3; neighbours 5 Co at 2.17–2.26 Å, 4 Tb at 2.87 Å
Volume 456.8 Å³ per formula unit, formation energy -32.58 eV per formula unit

### Tb2Co12P7
Space group P-6 (No. 174), 21 atoms in the conventional cell
Cell: a = 8.994 Å, c = 3.586 Å
Tb ×1; neighbours 9 P at 2.85–3.73 Å, 12 Co at 2.95–3.18 Å, 2 Tb at 3.59 Å
Tb ×1; neighbours 9 P at 2.82–3.73 Å, 12 Co at 2.92–3.40 Å, 2 Tb at 3.59 Å
Co ×3; neighbours 4 P at 2.24–2.29 Å, 5 Co at 2.51–2.72 Å, 3 Tb at 2.92–3.18 Å
Co ×3; neighbours 4 P at 2.25–2.31 Å, 5 Co at 2.56–2.61 Å, 3 Tb at 2.95–3.11 Å
Co ×3; neighbours 4 P at 2.14–2.27 Å, 7 Co at 2.51–2.68 Å, 1 Tb at 3.07 Å
Co ×3; neighbours 5 P at 2.24–2.54 Å, 9 Co at 2.60–3.11 Å, 1 Tb at 3.40 Å
P ×3; neighbours 7 Co at 2.24–2.31 Å, 3 Tb at 2.85–3.73 Å
P ×1; neighbours 9 Co at 2.14–2.54 Å
P ×3; neighbours 7 Co at 2.18–2.45 Å, 3 Tb at 2.82–3.73 Å
Volume 251.2 Å³ per formula unit, formation energy -16.94 eV per formula unit

### TbCo3P2
Space group Pmmn (No. 59), 36 atoms in the conventional cell
Cell: a = 3.689 Å, b = 10.510 Å, c = 12.189 Å
Tb ×2; neighbours 8 P at 2.85–3.69 Å, 10 Co at 2.87–3.18 Å, 4 Tb at 3.69–3.82 Å
Tb ×4; neighbours 7 P at 2.80–3.75 Å, 10 Co at 2.88–3.39 Å, 4 Tb at 3.69–3.82 Å
Co ×2; neighbours 5 P at 2.27–2.53 Å, 8 Co at 2.65–2.79 Å, 2 Tb at 3.39 Å
Co ×2; neighbours 3 P at 2.19–2.25 Å, 6 Tb at 2.87 Å
Co ×2; neighbours 4 P at 2.18–2.24 Å, 6 Co at 2.54–2.79 Å, 2 Tb at 3.03 Å
Co ×4; neighbours 4 P at 2.22–2.30 Å, 5 Co at 2.54–2.65 Å, 3 Tb at 3.02–3.07 Å
Co ×4; neighbours 4 P at 2.25–2.37 Å, 4 Co at 2.66–2.70 Å, 4 Tb at 3.00–3.18 Å
Co ×4; neighbours 4 P at 2.26–2.34 Å, 5 Co at 2.54–2.75 Å, 3 Tb at 2.96–3.11 Å
P ×2; neighbours 5 Co at 2.19–2.24 Å, 4 Tb at 2.87 Å
P ×2; neighbours 7 Co at 2.27–2.37 Å, 4 Tb at 2.85–3.75 Å
P ×4; neighbours 5 Co at 2.25–2.31 Å, 5 Tb at 2.85–3.69 Å
P ×4; neighbours 7 Co at 2.18–2.53 Å, 2 Tb at 2.80 Å
Volume 78.8 Å³ per formula unit, formation energy -5.77 eV per formula unit

### TiCoP
Space group Pnma (No. 62), 12 atoms in the conventional cell
Cell: a = 6.019 Å, b = 3.540 Å, c = 6.841 Å
Ti ×4; neighbours 5 P at 2.51–2.57 Å, 6 Co at 2.70–2.84 Å, 6 Ti at 3.02–3.54 Å
Co ×4; neighbours 4 P at 2.25–2.29 Å, 2 Co at 2.59 Å, 6 Ti at 2.70–2.84 Å
P ×4; neighbours 4 Co at 2.25–2.29 Å, 5 Ti at 2.51–2.57 Å
Volume 36.4 Å³ per formula unit, formation energy -3.48 eV per formula unit

* * *

## Crystal structures (computed, ±0.05 eV/atom)

### LiMnP2O7
Space group P1 (No. 1), 88 atoms in the conventional cell
Cell: a = 9.520 Å, b = 9.597 Å, c = 10.921 Å, α = 78.37 °, β = 89.68 °, γ = 88.86 °
Li: neighbours 4 to 5 O at 1.79–2.22 Å
Mn: neighbours 5 to 6 O at 1.86–2.57 Å
P: neighbours 4 O at 1.45–1.60 Å
=====


LastingMatters helps any adult, at any age, compile, document and clearly communicate  important information, intentions and wishes.  The LastingMatters Organizer is a practical and comprehensive planning guide helping to reduce the costs, time, stress and family pressures associated with the death of a loved one.

Lifecare Advance Directives

The Lifecare Advance Directive website offers free state-standard advance directives for all 50 states, the District of Columbia, and four major United States territories (American Samoa, Guam, Puerto Rico, and the Virgin Islands). Research validated comprehensive advance directives, as well as completion guides, agent guides, and other important advance directive support documents are also available.  

Making Your Wishes Known

Making Your Wishes Known is an evidence-based, multimedia, online tool for advance care planning. It provides tailored education about common medical conditions that can result in decisional incapacity, as well as medical treatments often introduced in life or death situations. The program guides individuals to choose a spokesperson, prioritize values and goals, and match treatment options with priorities, and is unique in its use of a decision aid to translate individual values and preferences into a detailed advance directive document.

MedicAlert Foundation

The MedicAlert Foundation offers emergency medical information and identification services including Do Not Resuscitate medical IDs and option to store advance directives for all 50 states.  

My Living Voice

Brought to you by Vital Decisions, My Living Voice is a secure online platform that makes advance care planning and documentation simple and effective, grounded in clinical excellence. In just a few minutes, individuals can complete their advance directives, including choosing their health care proxy. In the spirit of NHDD, Vital Decisions has made this service available to everyone for free. 

National Association of Social Workers

NASW has an Advance Care Planning resource center with tip sheets for planning before a crisis and special considerations for Psychiatric Advance Directives.

National Elder Law Foundation

Are you looking for an attorney who has demonstrated expertise in elder law including planning for health care decision-making, passed a rigorous examination, maintains continuing education and involvement standards, and has been recognized by his or her peers and colleagues? The National Elder Law Foundation (NELF) is the only national organization certifying practitioners of elder and special needs law. NELF’s Certified Elder Law Attorney® designation is itself certified by the American Bar Association.  Click here for the NELF directory of Certified Elder Law Attorneys®. For further information contact Meg Hyatt, Executive Director at (520) 881-1076 or by email at Meg@nelf.org.

The National Resource Center on LGBTQ+ Aging

The National Resource Center on LGBTQ+ Aging, a program of SAGE, is the country’s first and only technical assistance resource center focused on improving the quality of services and supports offered to lesbian, gay, bisexual, and/or transgender older adults, families and caregivers.

Resources are available on a myriad of topics, including resources on end of life decisions and an ACP toolkit in English and Spanish.

National Resource Center on Psychiatric Advance Directives

National Resource Center on Psychiatric Advance Directives offers general and state-specific information on psychiatric advance directives.  

Physician Orders for Life Sustaining Treatment (POLST)

The National POLST (Physician Orders for Life Sustaining Treatment) Paradigm is an approach to end-of-life planning based on goals of care conversations between patients, loved ones, and health care professionals designed to ensure that seriously ill or frail patients can choose the treatments they want or do not want and that their wishes are documented and honored; the website includes videos about POLST and patient stories.


PREPARE also referred to as PREPARE For Your Care, is an interactive website serving as a resource for families navigating medical decision making. A printable pamphlet with tips by PREPARE is available here.


Samada has guides on advance directives, wills, legal guidelines, and much more related to end-of-life care. Check out their guide to advance directives here.

US Advanced Care Plan Registry

Additional Checklists and Articles of Interest

The links to the various resources are provided as a convenience. NHDD does not specifically endorse any particular resource.  Furthermore, you should check the specific legal rules in your state if you elect to use any national resources. If you have a content edit request or suggestion, please email us.